Tradition and the Fathers of the Church
Some Doctors of the Church hold that Lucifer (“bearer of light”), wishing to be at the center of the universe and considering our human nature inferior to his angelic nature, did not accept God’s plan of assuming human nature for himself. Moreover, he did not accept the fact that the woman from whom God would be born as a true man, would be elevated above all creatures, human and angelic, thus becoming the queen of men and angels.
Theologians maintain that, in God’s plan, Lucifer, the first angel, committed a sin of pride, rebelling against God. So how was it possible that he could commit a sin, given his perfection? Because God alone is sinless (impeccable), therefore all creatures can sin. If it were possible for a creature not to sin, then that would be a gift from God, not a natural condition.
According to the Fathers of the Church the angelic sin can assume various natures:
- The sin of lust: We find this in the book of Enoch, in Origin, and in St. Irenaeus. For Clement of Alexandria, it consists in a sexual union between the decadent angels and the daughters of men.
- The sin of pride: the desire to be like God and also that the Word assume not a human nature, but an angelic one.
- The sin of arrogance: the wish to arrive at supernatural perfection solely through one’s own powers. As a result, the fallen angels did not survive the trial of faith that required submission to the will of God.
Like every sin, the angels’ sin has personal consequences: above all, they were deprived of the supernatural goal and, therefore, the Beatific Vision. Although their natural intelligence and their natural gifts, in general, remained unchanged, they lost their supernatural knowledge.
Therefore, the knowledge of the fallen angels is inferior to that of the good angels. In particular, their knowledge is dark: what they know they cannot relate to God. Moreover, since their choice is definitive, their will remains persistently evil and their sin irreversible for all eternity. Whereas, in relation to God, human liberty is flexible before and after the choice, the angelic will is flexible only before the choice.
According to The Shepherd of Hermas, there exists the way of light and the way of darkness. In the Letter of Barnabas appear the terms the Agitator, the Bad One, the Black, and the Lawless. In the Martyrdom of Polycarp (bishop of Smyrna), we find terms such as the Envious and the Jealous. According to Papias of Hierapolis, Satan is the leader of the angels in charge of the movement of the cosmos.
For the apologetic Fathers, the demons are not the gods of paganism. Other Fathers affirm that the demons are the children of marriage between the angels and the daughters of men. According to St. Irenaeus of Lyons, Satan was jealous of the first man.
For Origen, the gods of the pagans are demons. They have an invisible body, are heterosexual, and require nourishment. Lucifer, their leader, is an apostate and the prince of this world. He and his angels rule men who allow it.
Among the Cappadocian Fathers, Basil affirms that the angels were created good, but they became bad. According to Gregory of Nyssa, Satan is an angel who is jealous of man and one day will be conquered.
St. Augustine affirms that the angels were created good in view of the harmony of the universe. Those who rebelled against God sinned in the first instant of their creation. But the action of Satan is restrained by Christ. The Devil, the Antichrist, is a king who persecutes the Church. According to St. Augustine, Hell is eternal.
Other Fathers and writers are Cassian, who says that each man has a bad angel; Gregory the Great, who affirms that the Christian is in a continuous struggle against the demon; Caesarius of Arles, who describes the works of the devil; and St. Anselm, whose On the Fall of the Devil says that the good angel fell irrevocably of his own accord (propria voluntate), without involvement by God. This is the sin of pride and envy. When Satan sinned, he fell into chaos.
St. Bernard’s demonology conforms to what the Bible says. St. Thomas Aquinas in De demonibus, de malo affirms that demons do not have a body and that their sin consists in having desired a supernatural life and glory that is independent of God. Such a sin of arrogance was committed after their creation. They cannot go back, and they cannot know the future, but, through secondary causes — that is, by studying the choices made by men — they can predict the future. Furthermore, their knowledge is not tied to charity.
The Popes affirm the existence of the Devil
In view of the mandate given by Jesus, the high pontiffs have always spoken of the Church’s struggle against the forces of the Evil One (see Luke 10:9; Mark 16:18; John 12:31–32; Rev. 12:9).
In citing some of these popes, we recall Leo XIII, who composed the prayer to St. Michael the Archangel as protector of the universal Church; and Paul VI who, in a general audience on November 15, 1972, affirmed:
In the case of the Devil, evil is not merely an absence of something but an active force — a living, spiritual being who is perverted and perverts others. This is a terrible reality, mysterious and frightening. The refusal to acknowledge the Devil’s existence is a departure from the picture provided by biblical Church teaching. So are the claims that he is a self-sustaining principal who, unlike other creatures, does not owe his origin to God, and that he is a pseudo-reality, a conceptual, fanciful personification of the unknown causes of our misfortunes. The Devil is our number one enemy, our preeminent tempter. We know that this dark, disturbing being exists and that he is still at work with his treacherous cunning; he is the hidden enemy who sows errors and misfortunes in human history.
~~~
Crystal structure (computed, from a machine-learned potential, ±0.7 kcal/mol per atom)

Pr3Re2O9
Space group P-1 (No. 2), 28 atoms in the conventional cell
Cell: a = 5.574 Å, b = 6.768 Å, c = 10.945 Å, α = 76.92 °, β = 75.52 °, γ = 68.99 °
Pr ×2 at 0.0052 0.2217 0.2679; neighbours 9 O at 2.37–2.95 Å
Pr ×2 at 0.2216 0.1642 0.8827; neighbours 9 O at 2.38–3.29 Å
Pr ×2 at 0.2831 0.5947 0.3791; neighbours 11 O at 2.35–3.24 Å
Re ×2 at 0.5099 0.3869 0.0919; neighbours 4 O at 1.91–1.93 Å, 1 Re at 2.23 Å
Re ×2 at 0.3560 0.1231 0.5707; neighbours 6 O at 1.90–2.01 Å, 1 Re at 2.40 Å
O ×2 at 0.3048 0.4192 0.5895; neighbours 1 Re at 1.97 Å, 5 Pr at 2.35–3.29 Å
O ×2 at 0.5869 0.0599 0.6892; neighbours 1 Re at 1.93 Å, 3 Pr at 2.46–2.59 Å
O ×2 at 0.8591 0.1864 0.0642; neighbours 1 Re at 1.93 Å, 3 Pr at 2.44–2.64 Å
O ×2 at 0.3841 0.1714 0.0704; neighbours 1 Re at 1.91 Å, 3 Pr at 2.46–2.60 Å
O ×2 at 0.0610 0.1153 0.7131; neighbours 1 Re at 1.97 Å, 3 Pr at 2.38–2.43 Å
O ×2 at 0.1727 0.5118 0.1900; neighbours 1 Re at 1.91 Å, 3 Pr at 2.37–2.63 Å
O ×2 at 0.1095 0.2549 0.4603; neighbours 1 Re at 1.90 Å, 3 Pr at 2.40–2.69 Å
O ×2 at 0.6410 0.5230 0.1848; neighbours 1 Re at 1.92 Å, 3 Pr at 2.40–2.53 Å
O ×2 at 0.6268 0.1805 0.4197; neighbours 2 Re at 2.00 Å, 3 Pr at 2.40–3.17 Å
Volume 184.4 Å³ per formula unit, formation energy -915 kcal/mol

---

Crystal structures (±1.2 kcal/mol per atom)

### NiH6N2S2O8
Space group P1 (No. 1), 38 atoms in the conventional cell
Cell: a = 6.868 Å, b = 7.478 Å, c = 9.560 Å, α = 90.81 °, β = 92.09 °, γ = 102.71 °
Ni ×1 at 0.6215 0.9537 0.9242
Ni ×1 at 0.8852 0.5497 0.4364
H ×1 at 0.6567 0.7947 0.0220
H ×1 at 0.4912 0.0545 0.8191
H ×1 at 0.8470 0.7171 0.5257
H ×1 at 0.0166 0.4398 0.3443
H ×1 at 0.4477 0.8366 0.9779
H ×1 at 0.0107 0.2961 0.0212
H ×1 at 0.0587 0.6725 0.4973
H ×1 at 0.4994 0.2001 0.5076
H ×1 at 0.0925 0.4982 0.4036
H ×1 at 0.7342 0.6534 0.5119
H ×1 at 0.4138 0.9960 0.8723
H ×1 at 0.7703 0.8568 0.0137
S ×1 at 0.6424 0.3888 0.1424
S ×1 at 0.0657 0.1736 0.9356
S ×1 at 0.8669 0.1193 0.6462
S ×1 at 0.4441 0.3218 0.4212
N ×1 at 0.1142 0.6126 0.8826
N ×1 at 0.8823 0.0785 0.3031
N ×1 at 0.3720 0.8666 0.3210
N ×1 at 0.6181 0.4188 0.8018
O ×1 at 0.2851 0.7940 0.2236
O ×1 at 0.6334 0.5719 0.7795
O ×1 at 0.1086 0.6969 0.7835
O ×1 at 0.8691 0.9243 0.2829
O ×1 at 0.2922 0.2299 0.3242
O ×1 at 0.9146 0.3124 0.6253
O ×1 at 0.2182 0.2641 0.8487
O ×1 at 0.5851 0.1977 0.1085
O ×1 at 0.8494 0.4740 0.1337
O ×1 at 0.8625 0.1127 0.8429
O ×1 at 0.6622 0.0273 0.6216
O ×1 at 0.6466 0.3839 0.3420
O ×1 at 0.5014 0.4996 0.1174
O ×1 at 0.0906 0.0190 0.0137
O ×1 at 0.0144 0.0176 0.6197
O ×1 at 0.4152 0.4751 0.5016
Volume 239.3 Å³ per formula unit, formation energy -176 kcal/mol

### Na4MgSn3P6O24
Space group P1 (No. 1), 114 atoms in the conventional cell
Cell: a = 8.685 Å, b = 8.689 Å, c = 21.970 Å, α = 89.97 °, β = 89.93 °, γ = 60.10 °
Na: neighbours 6 to 8 O at 2.25–3.03 Å
Mg: neighbours 6 O at 1.98–2.28 Å
Sn: neighbours 6 O at 1.97–2.07 Å
P: neighbours 4 O at 1.48–1.57 Å
O: neighbours 1 P at 1.48–1.57 Å, 0 to 1 Mg at 1.98–2.28 Å, 0 to 3 Na at 2.25–3.03 Å, 0 to 1 Sn at 1.97–2.07 Å
Volume 479.1 Å³ per formula unit, formation energy -2176 kcal/mol
~~~
St. John Paul II, in more than one encyclical, also spoke of the Devil, affirming that announcement of the Kingdom of God is always a victory over him. Consequently, building the Kingdom is always exposed to the entrapments of the Evil One.
The struggle against evil is the Church’s struggle until the last days of salvation. The pope exhorted us neither to distort nor to deny the power of Satan. With respect to human creatures, demons are angels, personal, powerful spiritual beings who have radically and irrevocably refused God and His Kingdom.
Satan seeks to lead man to live with an attitude of competition, insubordination, and opposition to a relationship with God, the Creator. In fact, Satan’s sin consists in refusing God, known to the light of intelligence and revelation as the Infinite Good, subsisting in love and holiness.
St. John Paul II points out how this fallen angel, the father of lies, has, to a certain extent, conquered the human realm, and as a result of the sin of man’s progenitors, is the destroyer of supernatural life. The dominance and influence of Satan embraces the entire world. His action consists in tempting men to evil and in influencing their imagination and their superior faculties: their intelligence and their free will, in order to turn them in a direction contrary to God’s law.
The introduction to the Rite of Exorcism states that, in certain cases, the Evil Spirit exercises his influence not only on material things, but also on the body of man, which we speak of as diabolical possessions.
At Casa Marta, October 30, 2014, Pope Francis commented on a passage in Ephesians:
In this generation, like so many others, people have been led to believe that the devil is a myth, a symbol, an idea, the idea of evil. But the devil exists, and we must fight against him. He is a real presence who acts while hidden even if one is skeptical or only mildly convinced.
Borrowing from St. Paul, the pope urges us to clothe ourselves with the armor of God, the truth. Then he describes Satan with these precise terms:
Pasted in at this point: a table of results
<<<
# Relaxed crystal structures (calculated, machine-learned potential, ±5 kJ/mol per atom)

### Li2PdSb
Space group F-43m (No. 216), 16 atoms in the conventional cell
Cell: a = 6.282 Å
Li ×4; neighbours 4 Pd at 2.72 Å, 4 Li at 2.72 Å, 6 Sb at 3.14 Å
Li ×4; neighbours 4 Sb at 2.72 Å, 4 Li at 2.72 Å, 6 Pd at 3.14 Å
Sb ×4; neighbours 10 Li at 2.72–3.14 Å, 4 Pd at 2.72 Å
Pd ×4; neighbours 10 Li at 2.72–3.14 Å, 4 Sb at 2.72 Å
Volume 62.0 Å³ per formula unit, formation energy -268 kJ/mol
Same arrangement of atoms: Ti2NiGa, Mn2NiSi, Nb2VRe, Ti2MnGa

### LiScPd2
Space group Fm-3m (No. 225), 16 atoms in the conventional cell
Cell: a = 6.276 Å
Li ×4; neighbours 8 Pd at 2.72 Å, 6 Sc at 3.14 Å
Sc ×4; neighbours 8 Pd at 2.72 Å, 6 Li at 3.14 Å
Pd ×8; neighbours 4 Sc at 2.72 Å, 4 Li at 2.72 Å, 6 Pd at 3.14 Å
Volume 61.8 Å³ per formula unit, formation energy -274 kJ/mol
Same arrangement of atoms: HfTaOs2, TiCu2Sn, Pd2AgPb, Pd2AgBi

### Li13Pd14Si10
Space group P2_1/c (No. 14), 74 atoms in the conventional cell
Cell: a = 4.466 Å, b = 18.206 Å, c = 13.170 Å, β = 108.92 °
Li ×4; neighbours 6 Pd at 2.49–2.87 Å, 4 Li at 2.59–3.04 Å, 2 Si at 2.66–2.81 Å
Li ×4; neighbours 7 Pd at 2.67–2.97 Å, 4 Li at 2.68–3.09 Å, 1 Si at 2.70 Å
Li ×4; neighbours 4 Li at 2.53–3.09 Å, 6 Pd at 2.54–2.79 Å, 3 Si at 2.71–2.86 Å
Li ×4; neighbours 5 Pd at 2.50–3.01 Å, 3 Si at 2.63–2.76 Å, 4 Li at 2.68–3.04 Å
Li ×4; neighbours 6 Pd at 2.44–3.17 Å, 3 Li at 2.67–2.95 Å, 3 Si at 2.72–2.84 Å
Li ×2; neighbours 4 Li at 2.53–3.01 Å, 2 Si at 2.58 Å, 6 Pd at 2.62–2.78 Å
Li ×4; neighbours 4 Si at 2.63–2.95 Å, 7 Pd at 2.65–2.86 Å, 2 Li at 2.81–3.01 Å
Si ×4; neighbours 4 Pd at 2.44–2.84 Å, 1 Si at 2.44 Å, 4 Li at 2.63–2.84 Å
Si ×4; neighbours 6 Pd at 2.40–2.50 Å, 3 Li at 2.70–2.86 Å
Si ×4; neighbours 5 Pd at 2.38–2.48 Å, 3 Li at 2.58–2.74 Å
Si ×4; neighbours 4 Pd at 2.39–2.57 Å, 1 Si at 2.44 Å, 4 Li at 2.63–2.95 Å
Si ×4; neighbours 6 Pd at 2.34–2.58 Å, 3 Li at 2.66–2.81 Å
Pd ×4; neighbours 4 Si at 2.41–2.58 Å, 5 Li at 2.65–2.90 Å, 4 Pd at 2.85–3.02 Å
Pd ×4; neighbours 4 Si at 2.47–2.84 Å, 6 Li at 2.63–2.86 Å, 4 Pd at 3.02–3.13 Å
Pd ×4; neighbours 3 Si at 2.38–2.41 Å, 7 Li at 2.54–2.95 Å, 4 Pd at 2.87–3.39 Å
Pd ×4; neighbours 3 Si at 2.39–2.44 Å, 7 Li at 2.49–3.17 Å, 3 Pd at 2.84–3.08 Å
Pd ×4; neighbours 4 Si at 2.39–2.46 Å, 5 Li at 2.55–2.78 Å, 2 Pd at 3.13–3.15 Å
Pd ×4; neighbours 4 Si at 2.42–2.57 Å, 4 Li at 2.44–2.81 Å, 3 Pd at 2.81–2.85 Å
Pd ×4; neighbours 3 Si at 2.34–2.43 Å, 6 Li at 2.50–2.97 Å, 4 Pd at 2.91–3.39 Å
Volume 506.5 Å³ per formula unit, formation energy -2115 kJ/mol


# Sr2FeO3F polymorphs (computed, ±5 kJ/mol)

A) I4mm, 95.7 Å³ per formula unit, relative energy 4.6 kJ/mol
   Sr: 5 O at 2.52–2.55 Å, 4 F at 2.78 Å
   Sr: 1 F at 2.40 Å, 8 O at 2.66–2.76 Å
   Fe: 5 O at 1.93–1.95 Å
   O: 1 Fe at 1.93 Å, 5 Sr at 2.52–2.76 Å
   O: 2 Fe at 1.95 Å, 4 Sr at 2.55–2.66 Å
   F: 5 Sr at 2.40–2.78 Å

B) P4/nmm, 96.7 Å³ per formula unit, relative energy 0.0 kJ/mol
   Sr: 9 O at 2.45–2.74 Å
   Sr: 5 F at 2.46–2.82 Å, 4 O at 2.50 Å
   Fe: 5 O at 1.90–1.95 Å
   O: 2 Fe at 1.95 Å, 4 Sr at 2.50–2.74 Å
   O: 1 Fe at 1.90 Å, 5 Sr at 2.45–2.73 Å
   F: 5 Sr at 2.46–2.82 Å

* * *

# Lowest-energy products of mixtures of solids, 0 K

SrF2 + Er: no products of lower energy found
EuBr2 + Cu: no products of lower energy found
BeCl2 + Cu: no products of lower energy found

* * *

# Solid-state reactions, energies at 0 K

SrF2 + ZnBr2 = SrBr2 + ZnF2
>>>
The text goes on here.
The devil is a liar, the father of lies; and in order to fight him we must have truth on our side. He is a sower of discord and incites arguments that lead to serious errors. The Devil does not toss flowers at us; rather, in order to kill us, he shoots burning arrows. We need to put on the shield of faith, the helmet of salvation, and the sword of the Spirit that is the Word of God.
According to Pope Francis, the antidote rests with faith and with the awareness that life is a battle:
The Christian life is a battle, a beautiful battle, because when God emerges victorious in every step of our life, this gives us joy and great happiness: the joy that the Lord is the victor within us, with his free gift of salvation. But we are all a bit lazy in this battle and we allow ourselves to get carried away by our passions, by various temptations. That’s because we are sinners, all of us! But do not get discouraged. Have courage and strength because the Lord is with us.
The Christian life is a continuous battle against temptations, the demon, the world, and the passions of the flesh. The Devil exists, and it is necessary to defeat him. “The Word of God tells us this,” the pope affirms, “and it requires strength and courage to resist and to proclaim it.” Later the Pontiff says: “In order to go forward in the spiritual life, one must struggle. It is not a simple clash; no, it is a continuous battle.” Pope Francis also reminds us that the enemies of the Christian life are the Devil, the world, and the flesh (the passions, which are the wounds of original sin). He observes that the salvation Jesus gives us is gratis, but we are called to defend it:
From whom do I have to defend myself? What must I do? Paul tells us to put on “God’s full armor,” meaning that God acts as a defense, helping us to resist Satan’s temptations. Is this clear? No spiritual life, no Christian life is possible without putting on God’s armor, which gives us strength and protects us.
Editor’s note: This article is an excerpt from a chapter in Fr. Carlin’s An Exorcist Explains How to Heal the Possessed, which is available from Sophia Institute Press.